Gareth Morgan, Director of Gareth Morgan Investments
~~~
## Bond strengths of N#Cn1nnnc1[N+](=O)[O-], calculated (isolated molecules, 298.15 K, ±0.5 kcal/mol)

| bond | radicals formed | bond dissociation enthalpy (kcal/mol) |
| --- | --- | --- |
| C-N | [C]#N + O=[N+]([O-])C1=NN=N[N]1 | 106.4 |
| C-N | N#Cn1[c]nnn1 + O=[N+][O-] | 64.4 |
~~~
Energy efficiency has been sidelined in the process of restructuring the electricity industry. It is a service industry, yet electricity is treated as though it is a satisficing good: the more you have, the better off you are. Reforms are biased towards reducing the costs of generation and delivery of electricity, when the customer is equally well served by opportunities to achieve more of the desired end result – heat, light, and the services of powered machinery and appliances – with the same or less electricity. A wealth of research points to large efficiencies in energy use being possible for modest investments. “Negawatts” (power saved) could be generated far more cheaply than megawatts, a violation of classical economic theory that the market will ensure that the highest yielding investments are made first. This market failure requires government intervention to redress the balance of investment so that the marginal returns are equalised. This can be done in two ways.
The first is to remove the institutional barriers which prevent a market for negawatts developing. Research has already been done in this country on how this can be done. The mechanisms must be embodied in the corporate structures and goals of the generation and distribution companies during restructuring to avoid establishing property rights inconsistent with desirable changes in the ground rules.
The second is to allow the true cost of the natural resources consumed in power generation to be reflected in the price. Oil, coal and gas prices need to reflect the externalities their mining and burning impose on the environment. Let the polluter pay. Water resources are also not free in an economic sense. Our natural heritage is despoiled by dams. Hydro resources are limited, yet supplied free to dam owners. That bypasses the price system as a means of distributing scarce resources efficiently. An appropriate price should be paid to the owner of the resource, whether that be the Crown or private owners. If a market in water resources can be developed in tandem with one for negawatts, a framework for a market solution to our energy inefficiency is established. Resource rentals will raise power costs, further tipping the balance in favour of high yielding, energy conserving investments.
Despite these measures the need for new generation capacity will still arise eventually. This requires the electricity price to have risen to the marginal cost of new production by the time that eventuality arises. Electricorp was right to propose an increase with that end point in mind. It would further improve incentives for energy efficiency, delaying even further the evil day when new capacity must Ire added. The price rise was objected to as it would generate super-profits for Electricorp or its successors on its cheap hydro power. But if the water resource was returning to its owners the economic rent they deserve, as proposed, this objection would not arise.